/*
Calculated geometry and vibrations (gas phase, Å, at the energy minimum)

O=C(O[C@@H]1Cc2ocnc2S1)c1cocn1, C9H6N2O4S:

Frequencies (harmonic, cm-1): 29, 41, 58, 86, 114, 188, 196, 229, 245, 291, 349, 394, 454, 507, 544, 568, 617, 624, 660, 684, 689, 777, 797, 826, 833, 853, 869, 879, 925, 939, 978, 1021, 1035, 1070, 1088, 1109, 1141, 1179, 1201, 1240, 1252, 1264, 1270, 1315, 1335, 1352, 1383, 1412, 1485, 1515, 1558, 1621, 1654, 1780, 3050, 3119, 3138, 3289, 3290, 3310
Zero-point energy: 393.1 kJ/mol
Entropy at 298.15 K (vibrations below 60 cm^-1 counted as 60): 476.8 J/(mol K)
Rotational constants (GHz): 1.116, 0.254, 0.233

22
C9H6N2O4S
C -3.6195 -2.3607 -0.1908
H 0.1471 0.6435 -2.3170
N -2.5296 -2.9324 -0.5945
C 2.4959 1.4858 2.9643
H 4.4744 0.7741 0.6172
O 2.2887 0.2485 -1.3136
N 1.5681 1.2421 2.1082
H -1.8800 1.3693 -0.5987
H -4.4890 -2.8276 0.2343
H 2.3941 1.7895 3.9902
C -2.4395 -0.7138 -0.8442
C -1.8198 0.5460 -1.3075
C 3.5961 0.9574 1.2052
H -2.2341 0.8704 -2.2639
S -0.1851 -1.6661 -1.7421
C 1.6542 0.5230 -0.3256
O 0.3131 0.5330 -0.2665
O -3.6567 -1.0041 -0.3086
C -1.7668 -1.8607 -1.0177
C 2.2663 0.8959 0.9564
O 3.7615 1.3363 2.4961
C -0.3392 0.1507 -1.4812

O=C(O[C@@H]1Cc2scnc2CCS1)[C@@H]1CCC[C@@H](CCO)N1, C15H22N2O3S2:

Frequencies (harmonic, cm-1): 14, 18, 26, 29, 58, 78, 90, 94, 113, 144, 159, 191, 222, 224, 244, 268, 280, 302, 312, 317, 331, 362, 376, 399, 445, 459, 463, 489, 506, 538, 552, 565, 606, 643, 653, 660, 702, 718, 760, 762, 779, 806, 812, 824, 856, 877, 882, 885, 912, 922, 951, 957, 979, 983, 1012, 1021, 1044, 1050, 1074, 1084, 1088, 1098, 1111, 1136, 1148, 1162, 1182, 1192, 1217, 1224, 1229, 1241, 1244, 1259, 1264, 1301, 1308, 1315, 1320, 1324, 1348, 1350, 1362, 1369, 1377, 1384, 1392, 1393, 1400, 1410, 1418, 1422, 1458, 1469, 1475, 1479, 1480, 1491, 1500, 1506, 1509, 1520, 1590, 1786, 2920, 3023, 3026, 3030, 3031, 3034, 3043, 3047, 3061, 3074, 3079, 3081, 3083, 3091, 3097, 3103, 3111, 3113, 3127, 3229, 3538, 3855
Zero-point energy: 962.6 kJ/mol
Entropy at 298.15 K (vibrations below 60 cm^-1 counted as 60): 636.1 J/(mol K)
Rotational constants (GHz): 0.633, 0.088, 0.083

44
C15H22N2O3S2
C -4.8640 -1.6720 2.8115
H -2.8403 -0.3764 -0.5169
C 4.0297 3.1023 -4.6796
H -2.8281 -3.5112 2.2520
C -3.1292 -1.8227 0.9268
C 2.0747 1.0176 -2.0403
O -1.0374 0.8691 -1.4218
N 4.7662 3.1441 -3.6090
H -1.2005 -1.8126 3.0136
H 1.2732 0.5906 -2.6431
H -0.3488 -3.2347 2.4534
H 0.1222 -2.1481 0.2833
H 5.8091 1.8270 -1.3678
C -2.2662 -2.9424 1.5098
H -1.3894 0.2180 1.4332
C -1.1396 -0.4516 0.5919
S 2.5081 2.7675 0.1238
H -2.0155 -3.6270 0.6977
H 5.2157 3.4454 -1.0722
H 4.6400 2.1155 0.8410
C 1.4095 1.7777 -0.8988
C 4.0915 1.9149 -0.0777
H -4.4256 -2.5074 3.3646
O 0.7518 0.8061 -0.0547
H -3.0643 -0.5453 2.6866
H -3.9177 -2.2757 0.3206
C -0.9754 -2.4056 2.1232
H -5.6831 -2.8638 1.5016
N -2.3010 -1.0699 -0.0152
H -5.2864 -0.9866 3.5437
H 0.6615 -1.0876 1.5911
C 4.1761 2.4381 -2.5841
H 0.6533 2.4598 -1.2831
C -3.8050 -0.9509 1.9932
C -0.2129 -1.5386 1.1258
H -4.2785 -0.1013 1.4949
C 2.9761 1.8557 -2.8929
H 4.2940 3.5863 -5.6066
H 2.6255 0.1786 -1.6163
C -0.4937 0.4579 -0.4285
C 4.8962 2.4210 -1.2693
H 3.9204 0.8412 -0.1096
O -5.9646 -2.1159 2.0301
S 2.5726 2.2130 -4.5261
*/

Starting at the line with "0.3206", write out the rest of the lines above.

H -3.9177 -2.2757 0.3206
C -0.9754 -2.4056 2.1232
H -5.6831 -2.8638 1.5016
N -2.3010 -1.0699 -0.0152
H -5.2864 -0.9866 3.5437
H 0.6615 -1.0876 1.5911
C 4.1761 2.4381 -2.5841
H 0.6533 2.4598 -1.2831
C -3.8050 -0.9509 1.9932
C -0.2129 -1.5386 1.1258
H -4.2785 -0.1013 1.4949
C 2.9761 1.8557 -2.8929
H 4.2940 3.5863 -5.6066
H 2.6255 0.1786 -1.6163
C -0.4937 0.4579 -0.4285
C 4.8962 2.4210 -1.2693
H 3.9204 0.8412 -0.1096
O -5.9646 -2.1159 2.0301
S 2.5726 2.2130 -4.5261


Forward, Resilience! – Ideas on how to Strengthen Resilience in Germany

The Federal Government’s 2016 White Paper was the first German strategic document to give prominence to the term resilience. The “firmness against crises” in the face of present and future dangers and threats is even attached such special significance there that its promotion is considered one of the five most important national key areas of engagement in German security policy. Despite this clear commitment to strengthening resilience in Germany, however, no substantial progress has (yet) been made since the White Paper was published. A process geared towards broad participation and resulting in a kind of “National Action Plan for Enhancing Resilience”, comprehensive investments, as well as specifically promoting commitment throughout society could pave the way for this objective.

When the Federal Government’s White Paper on security policy and the future of the Bundeswehr was published in July 2016, it came as no surprise that building resilience throughout government and society was attributed a central role in ensuring security in Germany. This demand was based on the simple insight that despite the best possible protective measures, open societies will remain vulnerable in the face of a still complex and dynamic security environment. In this respect, an essential component of a comprehensive, whole-of-government approach to security is to strengthen the “firmness against crises”, that is to, cope with, absorb and adapt to inevitable incidents such as environmental disasters, terrorist attacks or propaganda.

The 2016 White Paper contains some guidelines for enhancing resilience, such as refining existing structures, infrastructure and processes, or establishing the capacities for the early and preventive identification of vulnerabilities. However, due to the document’s location on the strategic level, it only gives very generic answers to the question of how overall resilience can be strengthened in the future. As a consequence, no substantial subsequent steps have yet been taken. All we know is that building resilience must be seen as a whole-of-society task that requires the state, economy, the scientific community and society to interact closely. Which measures could be taken, and which framework conditions should be in place to make progress in building resilience in Germany?

Measures to advance the strengthening of resilience in Germany

Due to the complexity of building and strengthening resilience as highlighted in the 2016 White Paper, it is first of all necessary to compile and coordinate different expertise, perspectives and requirements from the state, economy, the scientific community and society to promote resilience. This would also mean to include lessons and initiatives on the international level like for example in NATO and European Union as well as in other partner countries like for example Israel. One conceivable option would be a guided process based on broad dialogue and inclusive participation which can be compared to the different participation phases of the 2016 White Paper or the Review 2014 and PeaceLab 2016 processes on part of the Federal Foreign Office.

This participation process alone would already be of paramount importance in view of further strengthening resilience in Germany. There are two essential reasons for this. Firstly, mutual dialogue enables all actors to develop a common understanding of the different existing vulnerabilities and the resulting (acceptable) levels of risk for state, economy and society. This, again, could contribute to a broader acceptance of the necessity for promoting resilience in Germany and could, at the same time, place the whole-of-government and whole-of-society approach called for in the White Paper on a firm footing from the very beginning.

Secondly, debates on further strengthening resilience in Germany would offer the opportunity to rebut one of the most widespread points of criticism directed at resilience: that the concept was essentially nothing but “old wine in new skins”. This criticism is based on the fact that concepts aimed at optimal encountering of crises already existed even before the term resilience became popular in recent years, especially in regard to the security environment. As a result, structures and instruments promoting resilience, or offering a high degree of resilience, may already exist – though without (so far) being labelled as such. In Germany, this especially holds true for the areas of civil protection and disaster relief. For example, the “National Strategy on Critical Infrastructure Protection” (KRITIS Strategy) issued in 2009 and the “Civil Defence Concept” newly issued in the summer of 2016 are already contributing effectively to crisis prevention and crisis management in Germany. But, all in all, the resulting capabilities reflect “merely” one specific part of resilience. The firmness against crises has many more forms, however, such as a robust economy or the mental ability to cope with extreme situations on part of individuals or of collectives. Therefore, the questions of whether existing activities and projects can already be considered a contribution to resilience promotion, how they may be linked more effectively and where a specific need for strengthening exists, based on the joint vulnerability and risk analysis, could be discussed jointly in these debates. That is how future resilience initiatives can make a real contribution to comprehensive security.

The results of the dialogue and participation process should ideally translate into a (government) document providing the strategic framework for the future strengthening of resilience in Germany and pointing out specific steps towards its implementation. To achieve this ambition, this kind of “National Action Plan for Enhancing Resilience” should at least include the following four aspects:

1) Create a Framework Model

Firstly, a common understanding of resilience is indispensable. On the basis of the principles already set out in the 2016 White Paper, the plan would have to provide a detailed description of what a firmness against crises specifically signifies in practice. This means defining basic characteristics and capabilities of resilience, such as robustness, flexibility or inclusiveness. These would be absolutely necessary to develop specific measures to promote resilience or determine its (desired) nature. In addition to that, the elements that make up overall resilience in Germany as mentioned in the 2016 White Paper must be specified. Due to the expected large number of areas at state, economic and social levels where (strengthening) resilience is crucial, developing a “Resilience Framework Model” would be helpful. This model would categorise individual areas and address major requirements that need to be fulfilled. For disaster control, for example, this would require not only the provision of public and commercial measures to prevent and manage crises, but also society’s ability to protect and help itself.

2) Set Priorities and Goals

Secondly, the objectives of strengthening resilience in Germany must be clear. It would be advisable to define these objectives according to the different categories of the “Resilience Framework Model” such as cyber or society. Against the backdrop of limited resources and capacities for enhancing resilience, it must also be determined who or what is particularly vulnerable or, to put it differently, whose resilience is more relevant or critical for whole-of-society security. This may apply to certain groups of persons or occupational categories (for example, police, fire brigade and paramedics), or also sensitive infrastructure (IT networks). Conversely, it means that priorities must be established to enhance the firmness against crises in the short, medium and long term. The establishment of such priorities is politically sensitive, which means that corresponding decisions need to be taken at the highest political level. To discuss and prepare these decisions as part of a broad understanding of security, an interministerial steering committee, which may also be charged with coordinating contributions of federal ministries to the different resilience promotion measures, could be established at the Federal Security Council. In addition, it would be useful to establish an “Advisory Council for Resilience Promotion” at the German Chancellery. Consisting of representatives from all relevant areas of state and society, the Advisory Council could assist with any questions on strengthening resilience.

3) Design Tangible Projects

Thirdly, a catalogue of specific measures and initiatives on strengthening resilience in Germany is required. Ideally it should be derived from the categories of the “Resilience Framework Model” and from political objectives. On the one hand, each individual measure would require a decision as to which actor should generally be in lead for its implementation and how the other actors should contribute. On the other hand, strategies, instruments and tools need to be determined at political, social, technical or economic levels to ultimately implement resilience promotion. To achieve the ambition of building resilience in a sustainable way as a whole-of-society task, top-down and bottom-up measures should be balanced to allow the actual sharing of responsibility between the state on the one hand, as well as economy and society on the other. Establishing resilience partnerships at local or municipal levels – in a densely populated area or a major city – would be one example of this bottom-up approach. Experience on networking between the different actors and joint, effective action in the event of disturbances (which is gained from such small-scale pilot projects) could then be transferred to other regions so that resilience is built gradually from the bottom up.

4) Define Indicators and Evaluate Results

And fourthly, there is a need for national resilience indicators. Only if it is clear how to measure the firmness against crises, will it be possible to determine to what extent it already exists, how effective promotion measures are and whether political objectives have been achieved.

Basic conditions for further strengthening resilience in Germany

Enhancing resilience in Germany can only be successful if two essential conditions are taken into consideration. Firstly, building resilience simply costs money. Regardless of whether and to what extent resilience already exists in Germany at political, social, technological or economic levels, additional investments will be inevitable if this degree of resilience is to be maintained, let alone improved. Particularly with regard to the firmness against new, hybrid vulnerabilities caused by, for example, cyber attacks or social media propaganda campaigns, there is still substantial room for improvement. But that is not all. It is also mandatory to invest in personnel capacities and a better networking between state, economic and social actors. Structures that are filled on a permanent or ad-hoc basis such as crisis committees require adequate personnel, regular training and access to relevant information at all levels.

Secondly, building resilience requires real commitment throughout society. In principle, it is in the private sector’s own interest to minimise the susceptibility to breakdowns and failure of its services. But since its planning is primarily focused on economic considerations, it is not always consistent with whole-of-government resilience objectives. Given that these objectives are difficult to achieve without including, and closely cooperating with the economy, the state should not only appeal to industry’s own responsibility to make its indispensable, whole-of-society contribution to national resilience promotion but also define specific conditions and requirements for this purpose. Good examples are Germany’s “National Strategy on Critical Infrastructure Protection” and “Baseline Concept on Risk and Crisis Management of Critical Infrastructure Operators”. Moreover, it would be conceivable to create state incentives to support the economy, for example, through specific development programmes.

Encouraging people to become more involved (themselves) in strengthening resilience will be an even greater endeavour. The ironic discussion on stocking up on emergency supplies for self-sustainment, sparked by the publication of the new Federal “Civil Defence Concept” in the summer of 2016, was symptomatic of this issue. Nonetheless, each individual’s firmness against crises, be it towards propaganda, fake news or terrorist attacks, ultimately forms an integral part of society’s intended overall resilience. To make the general public understand this – ultimately leading to their willingness to actively contribute – will require a great deal of explaining and persuading. Launching an information campaign on the importance of resilience and each individual’s responsibility in particular appears to be suitable – especially when civil society and media partners are being involved. To be successful such a campaign would first and foremost have to bridge the mental gap between present day societies’ striving for “invincibility” and the idea of fostering firmness against crises because are eventually inevitable. In addition, it would have to explain the very complex idea of resilience in a tangible manner while at the same make sure not to fall victim to the foreseeable slapstick and comedy such a campaign might spark in the press and social media (“Duck and Cover!”).


Even though strategic key elements of strengthening resilience in Germany were specified in the 2016 White Paper, there is still no targeted follow-up process nor are important basic conditions in place to put political ambitions into practice. This necessary follow-up process could be initiated through a broad dialogue and the participation of all relevant actors. Available experience and differing expectations of the state, industry, the scientific community and society on how to refine resilience promotion could thus be gathered. At the same time, such action ensures that, from the very beginning, promoting resilience in a sustainable way is advanced and performed as a whole-of-society task. The comprehensive dialogue and participation process should result in a strategic framework document that serves as a guideline for implementing and refining resilience promotion in Germany in the future. Such a “National Action Plan for Enhancing Resilience” primarily requires a common understanding of resilience, clear objectives and priorities as part of a German resilience policy, a catalogue of specific measures and initiatives to promote resilience, as well as national resilience indicators that are used to determine different degrees of resilience. If it were also possible to provide sufficient means to enhance resilience and to promote commitment throughout society, resilience strengthening in Germany could take a major step – forward.

Lieutenant Colonel (GS) Michael Hanisch is the Executive Assistant to the President of the Federal Academy for Security Policy. This article reflects his personal opinions.

Copyright: Federal Academy for Security Policy | ISSN 2366-0805 Page 1/4


Working Paper topic: 
German Security Architecture
German Security Architecture